Request.
Count the lines further on that hold "Pmn2_1"?

Material.
=====
Polymorphs of Gd2W2O9 (calculated, ±8 kJ/mol)

A) Pbcn, 169.9 Å³ per formula unit, energy above the lowest 99.0 kJ/mol; a = 22.994 Å, b = 5.352 Å, c = 5.523 Å
   Gd: 7 O at 2.21–2.66 Å
   W: 6 O at 1.75–2.28 Å
   O: 0 to 2 W at 1.75–2.28 Å, 0 to 4 Gd at 2.21–2.66 Å

B) P-1, 160.7 Å³ per formula unit, energy above the lowest 30.1 kJ/mol; a = 6.717 Å, b = 7.027 Å, c = 7.275 Å, α = 70.8 °, β = 84.9 °, γ = 82.9 °
   Gd: 9 to 10 O at 2.34–3.26 Å
   W: 5 to 6 O at 1.79–2.18 Å
   O: 1 to 2 W at 1.79–2.18 Å, 1 to 3 Gd at 2.34–3.26 Å

C) P2_1/c, 158.4 Å³ per formula unit, energy above the lowest 0.0 kJ/mol; a = 7.550 Å, b = 9.658 Å, c = 9.128 Å, β = 107.8 °
   Gd: 9 O at 2.29–3.22 Å
   W: 6 O at 1.79–2.20 Å
   O: 1 to 2 W at 1.79–2.20 Å, 1 to 3 Gd at 2.29–3.22 Å

D) Cmc2_1, 160.4 Å³ per formula unit, energy above the lowest 85.6 kJ/mol; a = 15.314 Å, b = 11.691 Å, c = 7.165 Å
   Gd: 9 to 10 O at 2.08–3.15 Å
   W: 5 to 6 O at 1.78–2.06 Å
   O: 0 to 2 W at 1.78–2.06 Å, 0 to 3 Gd at 2.08–3.15 Å

---

Polymorphs of Gd2W3O12 (±11 kJ/mol)

a) Pba2, 289.0 Å³ per formula unit, relative energy 66.4 kJ/mol; a = 10.374 Å, b = 10.418 Å, c = 10.695 Å
   Gd: 7 O at 2.26–2.44 Å
   W: 4 O at 1.76–1.81 Å
   O: 1 W at 1.76–1.81 Å, 1 to 2 Gd at 2.26–2.44 Å
b) C2/c, 232.0 Å³ per formula unit, relative energy 0.0 kJ/mol; a = 7.635 Å, b = 11.357 Å, c = 11.341 Å, β = 109.3 °
   Gd: 8 O at 2.33–2.44 Å
   W: 4 to 5 O at 1.74–2.15 Å
   O: 1 to 2 W at 1.74–2.15 Å, 1 to 2 Gd at 2.33–2.44 Å
c) P2_1/c, 366.2 Å³ per formula unit, relative energy 107.0 kJ/mol; a = 10.133 Å, b = 10.237 Å, c = 17.369 Å, β = 125.6 °
   Gd: 6 O at 2.26–2.30 Å
   W: 4 O at 1.77 Å
   O: 1 W at 1.77 Å, 1 Gd at 2.26–2.30 Å

---

Polymorphs of Gd2Zr2O7 (±7 meV/atom)

A) Pmn2_1, 143.3 Å³ per formula unit, relative energy 58 meV/atom; a = 7.423 Å, b = 7.450 Å, c = 10.363 Å
   Gd: 7 to 9 O at 2.22–3.26 Å
   Zr: 6 to 7 O at 2.02–2.63 Å
   O: 1 to 3 Zr at 2.02–2.63 Å, 1 to 3 Gd at 2.22–3.26 Å
B) P2_1/c, 148.3 Å³ per formula unit, relative energy 108 meV/atom; a = 7.472 Å, b = 6.716 Å, c = 11.910 Å, β = 97.2 °
   Gd: 7 to 8 O at 2.19–3.25 Å
   Zr: 6 O at 1.98–2.30 Å
   O: 1 to 3 Zr at 1.98–2.30 Å, 1 to 3 Gd at 2.19–3.25 Å
C) Fd-3m, 145.6 Å³ per formula unit, relative energy 0 meV/atom; a = 10.521 Å
   Gd: 8 O at 2.28–2.52 Å
   Zr: 6 O at 2.08 Å
   O: 0 to 2 Zr at 2.08 Å, 2 to 4 Gd at 2.28–2.52 Å
D) Fd-3m, 140.5 Å³ per formula unit, relative energy 292 meV/atom; a = 10.398 Å
   Gd: 6 O at 2.26 Å
   Zr: 8 O at 2.24 Å
   O: 2 to 4 Zr at 2.24 Å, 0 to 2 Gd at 2.26 Å
E) P1, 145.3 Å³ per formula unit, relative energy 179 meV/atom; a = 6.651 Å, b = 6.863 Å, c = 11.226 Å, α = 76.3 °, β = 89.1 °, γ = 61.8 °
   Gd: 7 to 8 O at 2.20–3.12 Å
   Zr: 6 to 7 O at 1.99–2.98 Å
   O: 1 to 3 Gd at 2.20–3.12 Å, 1 to 3 Zr at 1.99–2.98 Å
F) Imma, 142.7 Å³ per formula unit, relative energy 197 meV/atom; a = 7.139 Å, b = 7.562 Å, c = 10.571 Å
   Gd: 6 to 8 O at 2.25–2.55 Å
   Zr: 6 to 8 O at 2.06–2.30 Å
   O: 2 Zr at 2.06–2.30 Å, 2 Gd at 2.25–2.55 Å

-----

Mixtures of solids and their lowest-energy products at 0 K (computed, from a machine-learned potential)

Ac2S3 + 3 Pm ⟶ 2 Ac + 3 PmS   -1.94 ± 0.7 eV
SrSe + OsSe2: no products of lower energy found
IrTe2 + 3 Ni ⟶ Ir + Ni3Te2   -0.35 ± 0.2 eV
3 TcS2 + 4 Sc ⟶ 3 Tc + 2 Sc2S3   -15.94 ± 0.4 eV
Al2Se3 + SnSe: no products of lower energy found
Lu2S3 + Pm2S3: no products of lower energy found
MgS + In: no products of lower energy found
=====

Reply.
1